Empowering the Future: SDGs and Their Transformative Impact on Youth Work in Europe 

Empowering the Future: SDGs and Their Transformative Impact on Youth Work in Europe 

In an era marked by global challenges, the United Nations’ Sustainable Development Goals (SDGs) stand as a beacon of hope, outlining a roadmap for a better and more sustainable future by 2030. One of the key areas where the SDGs have proven to be transformative is in the realm of youth work. In this article, we explore the implications of SDGs on youth work, focusing on how these goals are shaping the landscape for young people across Europe. 

The Significance of SDGs in Youth Work 

The SDGs, comprising 17 interconnected goals, address a wide range of global issues, from poverty and hunger to quality education, gender equality, and climate action. These goals serve as a blueprint for collective action, urging governments, organizations, and individuals to work collaboratively toward a more inclusive and sustainable world. 

For youth work, the SDGs provide a comprehensive framework that guides initiatives, projects, and policies aimed at empowering and engaging young people. The goals underscore the importance of youth participation, recognizing the unique perspectives, energy, and creativity that the younger generation brings to the table. 

SDGs in Action: European Examples 

Quality Education (SDG 4)

Europe has witnessed remarkable strides in aligning youth work with SDG 4, ensuring inclusive and equitable quality education for all. Initiatives such as Erasmus+ have expanded educational opportunities, fostering cross-cultural understanding and providing young people with the skills necessary for the 21st century. 

Gender Equality (SDG 5)

Youth organizations across Europe are actively promoting gender equality within their programs. By organizing workshops, events, and campaigns, these organizations challenge stereotypes and empower young individuals to become advocates for gender equality. 

Decent Work and Economic Growth (SDG 8)

SDG 8 emphasizes the need for decent work and economic growth. European countries are addressing this through youth employment programs, mentorship initiatives, and entrepreneurship support, ensuring that young people can contribute meaningfully to their economies. 

____________
Crystal structures (calculated, ±6 kJ/mol per atom)

### TbNiSn
Space group Pnma (No. 62), 12 atoms in the conventional cell
Cell: a = 7.129 Å, b = 4.452 Å, c = 7.597 Å
Tb ×4 at 0.5131 0.2500 0.2022
Ni ×4 at 0.3016 0.2500 0.5847
Sn ×4 at 0.1904 0.2500 0.9128
Volume 60.3 Å³ per formula unit, formation energy -227 kJ/mol

---

### TbNi3Sn2
Space group P-62m (No. 189), 18 atoms in the conventional cell
Cell: a = 9.214 Å, c = 4.205 Å
Tb ×2 at 0.6667 0.3333 0.0000
Tb ×1 at 0.0000 0.0000 0.5000
Ni ×6 at 0.7896 0.1671 0.5000
Ni ×3 at 0.7084 0.7084 0.0000
Sn ×3 at 0.2580 0.2580 0.0000
Sn ×3 at 0.5317 0.5317 0.5000
Volume 103.1 Å³ per formula unit, formation energy -314 kJ/mol

---

### Tb2Ni2Sn
Space group P4/mbm (No. 127), 10 atoms in the conventional cell
Cell: a = 7.303 Å, c = 3.676 Å
Tb ×4 at 0.1757 0.6757 0.5000
Ni ×4 at 0.3792 0.8792 0.0000
Sn ×2 at 0.5000 0.5000 0.0000
Volume 98.0 Å³ per formula unit, formation energy -310 kJ/mol

---

### ThNiSn
Space group F-43m (No. 216), 12 atoms in the conventional cell
Cell: a = 6.937 Å
Th ×4 at 0.5000 0.5000 0.5000
Ni ×4 at 0.2500 0.7500 0.7500
Sn ×4 at 0.2500 0.2500 0.7500
Volume 83.5 Å³ per formula unit, formation energy 87 kJ/mol

---

### TiNi2Sn
Space group Fm-3m (No. 225), 16 atoms in the conventional cell
Cell: a = 6.069 Å
Ti ×4 at 0.5000 0.5000 0.5000
Ni ×8 at 0.7500 0.2500 0.2500
Sn ×4 at 0.5000 0.5000 0.0000
Volume 55.9 Å³ per formula unit, formation energy -201 kJ/mol

---

### TiNiSn
Space group F-43m (No. 216), 12 atoms in the conventional cell
Cell: a = 6.126 Å
Ti ×4 at 0.7500 0.7500 0.7500
Ni ×4 at 0.5000 0.0000 0.0000
Sn ×4 at 0.0000 0.0000 0.0000
Volume 57.5 Å³ per formula unit, formation energy 48 kJ/mol

---

### TmNiSn4
Space group Cmmm (No. 65), 24 atoms in the conventional cell
Cell: a = 4.333 Å, b = 28.057 Å, c = 4.384 Å
Tm ×4 at 0.5000 0.6931 0.5000
Ni ×4 at 0.5000 0.9477 0.0000
Sn ×4 at 0.5000 0.8905 0.5000
Sn ×4 at 0.5000 0.7855 0.0000
Sn ×4 at 0.5000 0.6102 0.0000
Sn ×2 at 0.5000 0.5000 0.0000
Sn ×2 at 0.5000 0.0000 0.5000
Volume 133.2 Å³ per formula unit, formation energy -239 kJ/mol

---

### Tm2Ni2Sn
Space group P4/mbm (No. 127), 10 atoms in the conventional cell
Cell: a = 7.234 Å, c = 3.590 Å
Tm ×4 at 0.1741 0.6741 0.5000
Ni ×4 at 0.3785 0.8785 0.0000
Sn ×2 at 0.0000 0.0000 0.0000
Volume 93.9 Å³ per formula unit, formation energy -317 kJ/mol


# PrNiIn polymorphs (calculated, ±0.5 kcal/mol)

1) P-62m, 63.3 Å³ per formula unit, relative energy 0.0 kcal/mol; a = 7.478 Å, c = 3.924 Å
   Pr (0.415, 0.000, 0.000): 5 Ni at 2.98–3.11 Å, 6 In at 3.21–3.34 Å, 6 Pr at 3.90–3.92 Å
   In (0.754, 0.000, 0.500): 4 Ni at 2.69–2.88 Å, 2 In at 3.18 Å, 6 Pr at 3.21–3.34 Å
   Ni (0.000, 0.000, 0.000): 6 In at 2.69 Å, 3 Pr at 3.11 Å
   Ni (0.333, 0.667, 0.500): 3 In at 2.88 Å, 6 Pr at 2.98 Å

2) Amm2, 67.9 Å³ per formula unit, relative energy 7.8 kcal/mol; a = 3.922 Å, b = 4.034 Å, c = 8.581 Å
   Pr (0.000, 0.000, 0.361): 6 Ni at 2.97–3.87 Å, 6 In at 3.27 Å, 8 Pr at 3.92–4.74 Å
   In (0.500, 0.500, 0.166): 3 Ni at 2.61–2.63 Å, 6 Pr at 3.27 Å
   Ni (0.500, 0.500, 0.473): 3 In at 2.61–2.63 Å, 6 Pr at 2.97–3.87 Å
____________

Climate Action (SDG 13)

The youth-led climate movements sweeping across Europe, such as Fridays for Future, exemplify the power of young voices in advocating for climate action. SDG 13 catalyzes mobilizing youth towards environmental sustainability and climate resilience. 

SDGs and Youth Work across Europe 

The SDGs are not merely lofty ideals but practical tools that can shape the future of youth work in Europe. The emphasis on inclusivity, sustainability, and collaboration aligns seamlessly with the values and aspirations of the younger generation. It is not enough for youth work to be an isolated effort. It must be integrated into a broader framework that addresses the root causes of societal challenges. 

The SDGs also challenge the traditional hierarchical structures within youth work, emphasizing the importance of co-creation and partnership. Young people are not passive recipients of support but active contributors to the development process. This shift is crucial for fostering a sense of ownership and commitment among the youth. 

However, challenges persist. Implementing SDGs in youth work requires concerted efforts from governments, organizations, and communities. Adequate funding, policy support, and mentorship programs are essential to ensure the sustainability of youth initiatives aligned with the SDGs. 


In conclusion, the SDGs offer a transformative framework for European youth work, providing a roadmap towards a more sustainable and inclusive future. Examples from across the continent showcase the tangible impact of aligning youth work with the SDGs. As we navigate the complexities of the 21st century, embracing the SDGs in youth work is not just an option but a necessity, empowering the next generation to lead with purpose and create positive change on a global scale.